The Problems With Playing the Lottery


A lottery is a game in which participants pay a small amount of money, usually a dollar or two, for the chance to win a large sum of money or other valuable items. In most modern lotteries, people choose a group of numbers on a playslip or let computers do it for them. The prize is awarded to those whose numbers match those randomly drawn by the machine. In addition to raising money for prizes, lotteries often raise funds for a variety of public projects.

Lotteries have been around for centuries, but modern versions became more popular in the nineteen-sixties when growing awareness of the money to be made in gambling collided with state budget crises. For many states, especially those that provided generous social safety nets, balancing the budget became impossible without increasing taxes or cutting services—a combination that would have been extremely unpopular with voters.

So, to solve the problem, politicians turned to the lottery. Lotteries provide governments with a source of painless revenue: players voluntarily spend their own money to fund state government projects that they would otherwise have been taxed for. In this way, lottery profits avoid the political risk of raising taxes and instead allow officials to bolster spending on projects that voters want.

<<<
Relaxed crystal structure (calculated, ±0.03 eV/atom)

### MgCrO3
Space group Amm2 (No. 38), 10 atoms in the conventional cell
Cell: a = 3.007 Å, b = 5.496 Å, c = 8.713 Å
Mg ×2 at 0.0000 0.5000 0.8752; neighbours 5 O at 2.01–2.02 Å
Cr ×2 at 0.5000 0.0000 0.0231; neighbours 4 O at 1.71–1.84 Å
O ×2 at 0.0000 0.0000 0.1451; neighbours 2 Cr at 1.84 Å, 1 Mg at 2.01 Å
O ×4 at 0.5000 0.7372 0.9172; neighbours 1 Cr at 1.71 Å, 2 Mg at 2.02 Å
Volume 72.0 Å³ per formula unit, formation energy -2.310 eV/atom

Relaxed crystal structures (±0.05 eV/atom)

### Na2Ba2US4O2
Space group P-1 (No. 2), 11 atoms in the conventional cell
Cell: a = 6.331 Å, b = 6.702 Å, c = 6.741 Å, α = 81.25 °, β = 67.03 °, γ = 72.62 °
Ba ×2; neighbours 2 O at 2.76 Å, 6 S at 3.17–4.01 Å
Na ×2; neighbours 1 O at 2.37 Å, 5 S at 2.79–3.25 Å
U ×1; neighbours 2 O at 1.90 Å, 4 S at 2.65 Å
S ×2; neighbours 1 U at 2.65 Å, 2 Na at 2.79–2.84 Å, 3 Ba at 3.17–3.19 Å
S ×2; neighbours 1 U at 2.65 Å, 3 Na at 2.93–3.25 Å, 3 Ba at 3.18–4.01 Å
O ×2; neighbours 1 U at 1.90 Å, 1 Na at 2.37 Å, 2 Ba at 2.76 Å
Volume 251.1 Å³ per formula unit, formation energy -2.329 eV/atom

---

### CaInO3
Space group Pm (No. 6), 5 atoms in the conventional cell
Cell: a = 4.234 Å, b = 4.249 Å, c = 4.284 Å, β = 111.43 °
Ca ×1; neighbours 7 O at 2.33–2.77 Å
In ×1; neighbours 6 O at 2.10–2.18 Å
O ×1; neighbours 2 In at 2.10–2.18 Å, 2 Ca at 2.47 Å
O ×1; neighbours 2 In at 2.10–2.17 Å, 2 Ca at 2.41 Å
O ×1; neighbours 2 In at 2.13 Å, 3 Ca at 2.33–2.77 Å
Volume 71.8 Å³ per formula unit, formation energy -1.926 eV/atom

---

### Nb2C3N6
Space group C2 (No. 5), 22 atoms in the conventional cell
Cell: a = 9.710 Å, b = 5.130 Å, c = 5.914 Å, β = 120.09 °
Nb ×4; neighbours 6 N at 2.12–2.19 Å
C ×4; neighbours 2 N at 1.22 Å
C ×2; neighbours 2 N at 1.22 Å
N ×4; neighbours 1 C at 1.22 Å, 2 Nb at 2.12–2.19 Å
N ×4; neighbours 1 C at 1.22 Å, 2 Nb at 2.15–2.19 Å
N ×4; neighbours 1 C at 1.23 Å, 2 Nb at 2.19 Å
Volume 127.4 Å³ per formula unit, formation energy -0.026 eV/atom

---

### B3H5
Space group P2_1/c (No. 14), 96 atoms in the conventional cell
Cell: a = 10.859 Å, b = 6.809 Å, c = 12.854 Å, β = 123.52 °
B ×4; neighbours 2 H at 1.18–1.26 Å, 4 B at 1.74–1.92 Å
B ×4; neighbours 1 H at 1.19 Å, 5 B at 1.74–1.76 Å
B ×4; neighbours 4 H at 1.19–1.40 Å, 2 B at 1.84 Å
B ×4; neighbours 3 H at 1.18–1.34 Å, 3 B at 1.74–1.79 Å
B ×4; neighbours 3 H at 1.18–1.34 Å, 3 B at 1.74–1.79 Å
B ×4; neighbours 1 H at 1.18 Å, 5 B at 1.74–1.81 Å
B ×4; neighbours 2 H at 1.18–1.32 Å, 4 B at 1.74–1.91 Å
B ×4; neighbours 2 H at 1.18–1.33 Å, 4 B at 1.74–1.92 Å
B ×4; neighbours 2 H at 1.19–1.26 Å, 4 B at 1.74–1.91 Å
H ×4; neighbours 1 B at 1.19 Å
H ×4; neighbours 1 B at 1.18 Å
H ×4; neighbours 1 B at 1.19 Å
H ×4; neighbours 1 B at 1.19 Å
H ×4; neighbours 1 B at 1.18 Å
H ×4; neighbours 1 B at 1.18 Å
H ×4; neighbours 2 B at 1.32 Å
H ×4; neighbours 2 B at 1.34 Å
H ×4; neighbours 1 B at 1.18 Å
H ×4; neighbours 2 B at 1.26–1.40 Å
H ×4; neighbours 1 B at 1.18 Å
H ×4; neighbours 1 B at 1.18 Å
H ×4; neighbours 2 B at 1.26–1.40 Å
H ×4; neighbours 1 B at 1.20 Å
H ×4; neighbours 2 B at 1.32 Å
Volume 66.0 Å³ per formula unit, formation energy -0.042 eV/atom

---

### Mg6TiCr
Space group Amm2 (No. 38), 16 atoms in the conventional cell
Cell: a = 4.949 Å, b = 6.144 Å, c = 10.842 Å
Mg ×4; neighbours 8 Mg at 3.05–3.10 Å, 2 Cr at 3.08–3.15 Å, 2 Ti at 3.10–3.13 Å
Mg ×4; neighbours 8 Mg at 3.00–3.23 Å, 2 Cr at 3.04 Å, 2 Ti at 3.05 Å
>>>

There’s also the intangible lure of winning big money. In an era when social mobility is low and the opportunity to escape poverty through luck seems elusive, winning millions of dollars can seem a realistic and achievable goal. And it’s not hard to see why so many people are willing to play.

(a data listing from elsewhere)
+++
## BaGe2 polymorphs (calculated, machine-learned potential, ±7 meV/atom)

1) I4_1/amd, 82.0 Å³ per formula unit, relative energy 37 meV/atom; a = 4.723 Å, c = 14.708 Å; origin choice 2
   Ba (0.500, 0.750, 0.875): 12 Ge at 3.40–3.56 Å, 8 Ba at 4.37–4.72 Å
   Ge (0.000, 0.750, 0.208): 3 Ge at 2.45–2.66 Å, 6 Ba at 3.40–3.56 Å
2) Pnma, 88.6 Å³ per formula unit, relative energy 0 meV/atom; a = 9.032 Å, b = 6.780 Å, c = 11.581 Å
   Ba (0.843, 0.750, 0.406): 11 Ge at 3.45–3.77 Å, 8 Ba at 4.39–4.93 Å
   Ba (0.015, 0.750, 0.808): 9 Ge at 3.38–3.62 Å, 8 Ba at 4.39–4.92 Å
   Ge (0.808, 0.062, 0.649): 3 Ge at 2.54 Å, 5 Ba at 3.38–3.54 Å
   Ge (0.074, 0.250, 0.908): 3 Ge at 2.55–2.60 Å, 5 Ba at 3.38–3.77 Å
   Ge (0.305, 0.250, 0.041): 3 Ge at 2.54–2.60 Å, 5 Ba at 3.38–3.54 Å

-----

## Crystal structures (computed, from a machine-learned potential, ±0.03 eV per atom)

### Li2CoFe3O8
Space group P1 (No. 1), 56 atoms in the conventional cell
Cell: a = 8.148 Å, b = 8.182 Å, c = 8.184 Å, α = 89.92 °, β = 89.92 °, γ = 89.92 °
Li ×1; neighbours 6 O at 2.02–2.11 Å
Li ×1; neighbours 4 O at 1.91–1.96 Å
Li ×1; neighbours 4 O at 1.91–1.95 Å
Li ×1; neighbours 6 O at 2.01–2.10 Å
Li ×1; neighbours 6 O at 2.03–2.09 Å
Li ×1; neighbours 4 O at 1.92–1.94 Å
Li ×1; neighbours 4 O at 1.90–1.96 Å
Li ×1; neighbours 6 O at 2.03–2.16 Å
Fe ×1; neighbours 6 O at 1.76–1.98 Å
Fe ×1; neighbours 6 O at 1.90–2.07 Å
Fe ×1; neighbours 6 O at 1.86–2.09 Å
Fe ×1; neighbours 6 O at 1.76–2.00 Å
Fe ×1; neighbours 6 O at 1.92–2.08 Å
Fe ×1; neighbours 6 O at 1.80–1.96 Å
Fe ×1; neighbours 6 O at 1.90–2.06 Å
Fe ×1; neighbours 6 O at 1.85–2.08 Å
Fe ×1; neighbours 6 O at 1.76–1.97 Å
Fe ×1; neighbours 6 O at 1.86–2.06 Å
Fe ×1; neighbours 6 O at 1.91–2.06 Å
Fe ×1; neighbours 6 O at 1.75–1.99 Å
Co ×1; neighbours 4 O at 1.83–1.90 Å
Co ×1; neighbours 4 O at 1.82–1.93 Å
Co ×1; neighbours 4 O at 1.82–1.91 Å
Co ×1; neighbours 4 O at 1.84–1.89 Å
O ×1; neighbours 2 Fe at 1.75–2.02 Å, 2 Li at 1.91–2.07 Å
O ×1; neighbours 2 Fe at 1.86–1.91 Å, 2 Li at 1.91–2.02 Å
O ×1; neighbours 3 Fe at 1.84–2.04 Å, 1 Li at 1.91 Å
O ×1; neighbours 2 Fe at 1.79–1.96 Å, 2 Li at 1.91–2.08 Å
O ×1; neighbours 1 Co at 1.84 Å, 2 Fe at 1.95–2.01 Å, 1 Li at 2.09 Å
O ×1; neighbours 1 Co at 1.90 Å, 3 Fe at 1.96–2.09 Å
O ×1; neighbours 1 Co at 1.87 Å, 2 Fe at 1.90–2.01 Å, 1 Li at 2.11 Å
O ×1; neighbours 1 Co at 1.89 Å, 2 Fe at 1.91–1.97 Å, 1 Li at 2.03 Å
O ×1; neighbours 1 Co at 1.87 Å, 2 Fe at 1.94–1.97 Å, 1 Li at 2.10 Å
O ×1; neighbours 1 Co at 1.86 Å, 2 Fe at 1.90–2.05 Å, 1 Li at 2.06 Å
O ×1; neighbours 1 Co at 1.93 Å, 3 Fe at 1.98–2.06 Å
O ×1; neighbours 1 Co at 1.87 Å, 2 Fe at 1.95–1.97 Å, 1 Li at 2.10 Å
O ×1; neighbours 2 Fe at 1.80–1.92 Å, 2 Li at 1.96–2.05 Å
O ×1; neighbours 3 Fe at 1.88–2.08 Å, 1 Li at 1.95 Å
O ×1; neighbours 2 Fe at 1.76–2.02 Å, 2 Li at 1.93–2.07 Å
O ×1; neighbours 2 Fe at 1.79–1.95 Å, 2 Li at 1.93–2.05 Å
O ×1; neighbours 2 Fe at 1.83–1.85 Å, 2 Li at 1.96–2.03 Å
O ×1; neighbours 2 Fe at 1.76–1.99 Å, 2 Li at 1.94–2.05 Å
O ×1; neighbours 3 Fe at 1.84–2.06 Å, 1 Li at 1.93 Å
O ×1; neighbours 2 Fe at 1.85–1.90 Å, 2 Li at 1.90–2.01 Å
O ×1; neighbours 1 Co at 1.87 Å, 2 Fe at 1.94–1.97 Å, 1 Li at 2.16 Å
O ×1; neighbours 1 Co at 1.91 Å, 3 Fe at 1.97–2.08 Å
O ×1; neighbours 1 Co at 1.82 Å, 2 Fe at 1.96–2.06 Å, 1 Li at 2.08 Å
O ×1; neighbours 1 Co at 1.82 Å, 2 Fe at 1.94–2.03 Å, 1 Li at 2.09 Å
O ×1; neighbours 1 Co at 1.89 Å, 2 Fe at 1.91–1.97 Å, 1 Li at 2.06 Å
+++
-- end --

But there’s more to the story than that. While it’s true that some people simply like to gamble, there’s much more going on here than simple human greed. The real issue, Cohen argues, is that lottery playing erodes the capacity for saving. When people buy tickets to the lottery, they give up the ability to save for their retirement and college tuition. And because lottery prizes tend to be far larger than the amount that people spend on tickets, those purchases often end up costing more in the long run.

Shirley Jackson’s short story “The Lottery” explores these issues. In the story, the villagers gather to draw their slips, and there is banter among them as they compare notes about who’s winning and how much they’re staking on the next drawing. The story also makes use of casual references to traditional rhymes, a nod to the tradition that the lottery is supposed to reinforce and a warning against its dangers. In addition, the story’s protagonist, James Harris, is a man who’s devoted to tradition—a devotion that has dangerous consequences.

Categories: Gambling